Count the lines further down that hold "conventional".

+++
Relaxed crystal structure (computed, ±0.03 eV per atom)

SrVPO6
Space group P2_1/c (No. 14), 36 atoms in the conventional cell
Cell: a = 5.402 Å, b = 9.784 Å, c = 8.511 Å, β = 90.72 °
Sr ×4 at 0.8425 0.1843 0.0763; neighbours 9 O at 2.42–3.16 Å
V ×4 at 0.3357 0.0896 0.4116; neighbours 6 O at 1.62–2.18 Å
P ×4 at 0.6676 0.8892 0.2166; neighbours 4 O at 1.50–1.56 Å
O ×4 at 0.8891 0.9182 0.1165; neighbours 1 P at 1.50 Å, 2 Sr at 2.42–2.64 Å
O ×4 at 0.6940 0.0735 0.5308; neighbours 2 V at 1.68–2.18 Å, 1 Sr at 2.53 Å
O ×4 at 0.0754 0.1309 0.3286; neighbours 1 V at 1.62 Å, 2 Sr at 2.53–3.06 Å
O ×4 at 0.2545 0.3348 0.1178; neighbours 1 P at 1.56 Å, 1 V at 1.96 Å, 1 Sr at 2.69 Å
O ×4 at 0.5286 0.4718 0.7299; neighbours 1 P at 1.56 Å, 1 V at 1.97 Å, 1 Sr at 2.64 Å
O ×4 at 0.5066 0.2194 0.8568; neighbours 1 P at 1.55 Å, 1 V at 2.14 Å, 2 Sr at 2.61–3.16 Å
Volume 112.5 Å³ per formula unit, formation energy -25.65 eV per formula unit

* * *

# Relaxed crystal structure (calculated, from a machine-learned potential, ±3 kJ/mol per atom)

K2Cd3S3O16
Space group P2_1 (No. 4), 48 atoms in the conventional cell
Cell: a = 8.540 Å, b = 8.385 Å, c = 10.736 Å, β = 113.50 °
K ×2 at 0.7884 0.6019 0.8799; neighbours 8 O at 2.66–3.16 Å
K ×2 at 0.4170 0.5975 0.1244; neighbours 9 O at 2.71–3.45 Å
Cd ×2 at 0.0950 0.4873 0.6682; neighbours 6 O at 2.21–2.48 Å
Cd ×2 at 0.9334 0.4835 0.3349; neighbours 6 O at 2.21–2.51 Å
Cd ×2 at 0.3540 0.7654 0.5001; neighbours 6 O at 2.26–2.38 Å
S ×2 at 0.0752 0.7424 0.1666; neighbours 4 O at 1.46–1.49 Å
S ×2 at 0.4053 0.7433 0.8373; neighbours 4 O at 1.46–1.49 Å
S ×2 at 0.7123 0.6626 0.5068; neighbours 4 O at 1.48 Å
O ×2 at 0.2417 0.6994 0.2777; neighbours 1 S at 1.49 Å, 1 Cd at 2.26 Å, 1 K at 2.77 Å
O ×2 at 0.4604 0.7118 0.7246; neighbours 1 S at 1.49 Å, 1 Cd at 2.26 Å, 1 K at 2.78 Å
O ×2 at 0.0211 0.9015 0.1929; neighbours 1 S at 1.48 Å, 1 Cd at 2.21 Å, 1 K at 2.66 Å
O ×2 at 0.3140 0.8969 0.8156; neighbours 1 S at 1.48 Å, 1 Cd at 2.21 Å, 1 K at 2.71 Å
O ×2 at 0.0969 0.7454 0.0388; neighbours 1 S at 1.46 Å, 3 K at 2.78–3.16 Å
O ×2 at 0.5564 0.7503 0.9642; neighbours 1 S at 1.46 Å, 3 K at 2.77–3.10 Å
O ×2 at 0.9433 0.6241 0.1597; neighbours 1 S at 1.48 Å, 1 Cd at 2.25 Å, 1 K at 2.76 Å
O ×2 at 0.2907 0.6142 0.8446; neighbours 1 S at 1.48 Å, 1 Cd at 2.23 Å, 1 K at 2.76 Å
O ×2 at 0.6195 0.8125 0.5022; neighbours 1 S at 1.48 Å, 1 Cd at 2.29 Å
O ×2 at 0.6055 0.5303 0.5193; neighbours 1 S at 1.48 Å, 1 Cd at 2.27 Å
O ×2 at 0.8759 0.6663 0.6270; neighbours 1 S at 1.48 Å, 1 Cd at 2.30 Å, 1 K at 3.14 Å
O ×2 at 0.7396 0.6461 0.3801; neighbours 1 S at 1.48 Å, 1 Cd at 2.34 Å, 1 K at 3.04 Å
O ×2 at 0.8302 0.9036 0.7348; neighbours 1 Cd at 2.51 Å, 2 K at 3.07–3.45 Å
O ×2 at 0.6085 0.8935 0.2744; neighbours 1 Cd at 2.48 Å, 1 K at 3.05 Å
O ×2 at 0.1149 0.6437 0.5002; neighbours 1 O at 1.52 Å, 3 Cd at 2.27–2.29 Å
O ×2 at 0.9198 0.3221 0.5018; neighbours 1 O at 1.52 Å, 3 Cd at 2.28–2.38 Å
Volume 352.5 Å³ per formula unit, formation energy -2937 kJ/mol

---

# Relaxed crystal structures (±0.05 eV/atom)

### Rb2CuVF6
Space group Fm-3m (No. 225), 40 atoms in the conventional cell
Cell: a = 8.359 Å
Rb ×8 at 0.2500 0.2500 0.7500; neighbours 12 F at 2.96 Å
V ×4 at 0.5000 0.0000 0.0000; neighbours 6 F at 1.94 Å
Cu ×4 at 0.0000 0.0000 0.0000; neighbours 6 F at 2.24 Å
F ×24 at 0.5000 0.5000 0.7317; neighbours 1 V at 1.94 Å, 1 Cu at 2.24 Å, 4 Rb at 2.96 Å
Volume 146.0 Å³ per formula unit, formation energy -2.796 eV/atom

---

### MgPm2S4
+++

3